Keep only the lines below with "per".

=====
# Relaxed crystal structures (computed, from a machine-learned potential, ±0.03 eV per atom)

### KSr4B3O9
Space group Ama2 (No. 40), 68 atoms in the conventional cell
Cell: a = 10.980 Å, b = 11.909 Å, c = 6.855 Å
K ×4 at 0.7500 0.5832 0.3278; neighbours 10 O at 2.84–3.37 Å
Sr ×8 at 0.5296 0.7851 0.9289; neighbours 8 O at 2.50–2.62 Å
Sr ×4 at 0.0000 0.0000 0.2822; neighbours 9 O at 2.54–2.91 Å
Sr ×4 at 0.7500 0.8541 0.5623; neighbours 8 O at 2.53–2.65 Å
B ×4 at 0.7500 0.6246 0.7561; neighbours 3 O at 1.36–1.40 Å
B ×4 at 0.7500 0.8296 0.1409; neighbours 3 O at 1.37–1.39 Å
B ×4 at 0.0000 0.5000 0.2123; neighbours 3 O at 1.37–1.39 Å
O ×4 at 0.7500 0.8538 0.9452; neighbours 1 B at 1.37 Å, 3 Sr at 2.56–2.62 Å, 1 K at 2.85 Å
O ×8 at 0.8585 0.8133 0.2421; neighbours 1 B at 1.39 Å, 4 Sr at 2.50–2.73 Å, 1 K at 3.05 Å
O ×8 at 0.0254 0.5983 0.1118; neighbours 1 B at 1.39 Å, 4 Sr at 2.55–2.62 Å, 1 K at 3.37 Å
O ×8 at 0.1415 0.8341 0.1757; neighbours 1 B at 1.40 Å, 4 Sr at 2.56–2.65 Å, 1 K at 2.84 Å
O ×4 at 0.2500 0.9549 0.3993; neighbours 1 B at 1.36 Å, 3 Sr at 2.53–2.91 Å, 1 K at 2.97 Å
O ×4 at 0.5000 0.0000 0.9122; neighbours 1 B at 1.37 Å, 3 Sr at 2.54–2.58 Å, 2 K at 2.97 Å
Volume 224.1 Å³ per formula unit, formation energy -52.75 eV per formula unit

### KTaB2O6
Space group Pmn2_1 (No. 31), 20 atoms in the conventional cell
Cell: a = 7.376 Å, b = 3.915 Å, c = 9.169 Å
K ×2 at 0.5000 0.5281 0.1399; neighbours 10 O at 2.81–3.53 Å
Ta ×2 at 0.0000 0.2039 0.2445; neighbours 6 O at 1.82–2.09 Å
B ×4 at 0.6666 0.0143 0.4556; neighbours 3 O at 1.35–1.40 Å
O ×4 at 0.8089 0.1694 0.3903; neighbours 1 B at 1.35 Å, 1 Ta at 1.95 Å, 2 K at 2.94–3.53 Å
O ×2 at 0.0000 0.6691 0.2433; neighbours 2 Ta at 1.82–2.09 Å
O ×4 at 0.1847 0.1468 0.0852; neighbours 1 B at 1.35 Å, 1 Ta at 2.01 Å, 2 K at 2.81–3.40 Å
O ×2 at 0.0000 0.9607 0.8833; neighbours 2 B at 1.40 Å, 2 K at 2.94–3.00 Å
Volume 132.4 Å³ per formula unit, formation energy -28.26 eV per formula unit

### K3Ta3B2O12
Space group P-62m (No. 189), 20 atoms in the conventional cell
Cell: a = 8.769 Å, c = 3.890 Å
K ×3 at 0.4050 0.0000 0.0000; neighbours 13 O at 2.76–3.14 Å
Ta ×3 at 0.7537 0.0000 0.5000; neighbours 6 O at 1.94–2.02 Å
B ×2 at 0.3333 0.6667 0.5000; neighbours 3 O at 1.36 Å
O ×6 at 0.8135 0.4964 0.5000; neighbours 1 B at 1.36 Å, 1 Ta at 2.02 Å, 4 K at 2.90–3.14 Å
O ×3 at 0.7370 0.0000 0.0000; neighbours 2 Ta at 1.95 Å, 3 K at 2.91–3.12 Å
O ×3 at 0.1816 0.0000 0.5000; neighbours 2 Ta at 1.94 Å, 2 K at 2.76 Å
Volume 259.1 Å³ per formula unit, formation energy -57.83 eV per formula unit

### K3Y3B4O12
Space group P2_1/c (No. 14), 176 atoms in the conventional cell
Cell: a = 10.515 Å, b = 17.366 Å, c = 13.804 Å, β = 110.67 °
K ×4 at 0.9176 0.8275 0.0961; neighbours 9 O at 2.70–3.48 Å
K ×4 at 0.9097 0.1777 0.5949; neighbours 8 O at 2.60–3.18 Å
K ×4 at 0.7005 0.4678 0.6009; neighbours 10 O at 2.58–3.48 Å
K ×4 at 0.3933 0.7107 0.5399; neighbours 8 O at 2.67–3.11 Å
K ×4 at 0.7074 0.5357 0.0999; neighbours 9 O at 2.69–3.14 Å
K ×4 at 0.6068 0.7115 0.9545; neighbours 8 O at 2.63–3.07 Å
Y ×4 at 0.7073 0.8469 0.2474; neighbours 7 O at 2.17–2.68 Å
Y ×4 at 0.2890 0.8552 0.2493; neighbours 7 O at 2.17–2.66 Å
Y ×4 at 0.8325 0.5154 0.3889; neighbours 7 O at 2.15–2.42 Å
Y ×4 at 0.4749 0.6196 0.2373; neighbours 8 O at 2.25–2.71 Å
Y ×4 at 0.0001 0.1550 0.2546; neighbours 7 O at 2.22–2.40 Å
Y ×4 at 0.8438 0.4863 0.8797; neighbours 8 O at 2.24–2.52 Å
B ×4 at 0.7691 0.8057 0.7813; neighbours 3 O at 1.36–1.40 Å
=====

# Relaxed crystal structures (computed, from a machine-learned potential, ±0.03 eV per atom)
Volume 224.1 Å³ per formula unit, formation energy -52.75 eV per formula unit
Volume 132.4 Å³ per formula unit, formation energy -28.26 eV per formula unit
Volume 259.1 Å³ per formula unit, formation energy -57.83 eV per formula unit